The American Association of University Women (AAUW) is celebrating the fiftieth anniversary of the Equal Pay Act (June 10) by leading a group of activists and children through the halls of Congress “demanding” more from the government. They will wear red and handout M&Ms to …

….represent that Congress has left women in the red due to its refusal to pass the Paycheck Fairness Act. These M&Ms bear a not-so-sweet message. The candy is custom-printed with wage gap numbers, including 77 cents, because women are paid 77 cents, on average, for every dollar paid to men.

This demonstration comes on the heels of a Pew Research study showing that the number of married women who earn more than their husbands has gone from 4 percent in 1960 to 15 percent in 2011. So the job market itself has changed and is still changing the gender pay equity discrepancy.

But organizations such as the AAUW cling to the obsolete, 77 cents wage-gap. We at IWF have long been in the forefront of pointing out that, when the choices women make (college majors, times off to raise children, and hours worked per week), the gap virtually disappears.

Interestingly the AAUW last year put out a study that debunked the wage gap. Of course, the study wasn’t publicized that way. It was sold as the latest evidence that there is a wage gap. (AAUW gave the wage gap as 82 cents to the dollar.)

But if one bored down into the data, the AAUW’s own study showed that the wage gap, to the extent that it exists, statistically could be no more than pennies to the dollar. Nevertheless, the study was entitled “Women New to the Workforce Are Paid Only 82 Cents to Men’s Dollar.” Carrie Lukas explained at the time:

From this heading, it’s clear that they want the media and readers to assume that the study found that two recent graduates—who sat next to each other during college, completing the same coursework, earning the same GPA and major, who then moved to the same city and were hired by the same firm for the same position—typically receive radically different compensation packages based on their sex, with the female grad receiving just 82 percent of her male colleague’s salary.  

The piece is interrupted here by simulation data:
+++
## Interaction energies (computed, gas phase, molecules kept rigid in the shapes that they have in contact, zero with the same shapes far apart, from a machine-learned potential, ±0.1 kcal/mol)

### C=C/C=N/CO and methylamine, CN, H···N

distance (Å): interaction energy (kcal/mol)
1.51: -3.4
1.71: -8.5
1.91: -9.6
2.11: -9.0
2.31: -7.8
2.61: -5.7
2.91: -4.0
3.41: -2.2
3.91: -1.1
4.91: -0.3
5.91: -0.1
7.91: 0.0

### CSC[P@@H]SC and chloroform, ClC(Cl)Cl, S···Cl

3.30: -4.0
3.50: -5.5
3.70: -5.8
3.90: -5.6
4.10: -5.1
4.40: -4.2
4.70: -3.4
5.20: -2.3
5.70: -1.6
6.70: -0.7
7.70: -0.3
9.70: -0.1
+++
-- end --

Yet that’s not what the study found at all. Yes, a wage gap persists even among new grads. But when the choice or major, hours worked, and career choices are taken into account, the wage gap shrinks to 6.6 percent. That 6.6 percent is “unexplained.” Discrimination could play a role in that gap, but so could other factors. For example, as the AAUW discusses, differences in men and women’s willingness to negotiate their salaries could play a role. 

But why let facts get in the way?

The wage gap has been a handy talking point for the AAUW and others who want government to be more involved in the workplace for many years now.

What follows is a table of results that someone left in the text.
'''
# Computed geometry and vibrations (gas phase, Å, at the energy minimum)

## C#CCCN(C)/C=C/[Si](C)(C)C, C10H19NSi

31
C#CCCN(C)/C=C/[Si](C)(C)C
C -3.071 -3.754 2.857
C -2.245 -2.919 2.588
C -1.297 -1.864 2.243
C -2.024 -0.599 1.761
N -1.126 0.477 1.405
C -0.416 1.116 2.488
C -0.494 0.392 0.184
C 0.679 0.954 -0.176
Si 1.355 0.842 -1.891
C 1.527 2.551 -2.633
C 0.209 -0.182 -2.957
C 3.047 0.044 -1.858
H -3.787 -4.500 3.098
H -0.684 -1.627 3.114
H -0.622 -2.212 1.460
H -2.700 -0.252 2.541
H -2.630 -0.846 0.889
H 0.517 0.601 2.744
H -0.169 2.140 2.211
H -1.058 1.140 3.366
H -1.067 -0.181 -0.540
H 1.235 1.502 0.580
H 1.972 2.507 -3.629
H 2.164 3.183 -2.012
H 0.556 3.041 -2.717
H 0.096 -1.197 -2.571
H -0.784 0.266 -3.029
H 0.609 -0.258 -3.970
H 3.736 0.616 -1.233
H 2.995 -0.967 -1.454
H 3.477 -0.013 -2.859

Harmonic vibrations (cm^-1): 23, 33, 64, 83, 99, 121, 153, 157, 175, 181, 188, 192, 198, 226, 247, 279, 298, 318, 334, 420, 446, 455, 558, 634, 647, 652, 674, 697, 698, 752, 755, 775, 804, 808, 858, 859, 884, 899, 970, 991, 1031, 1061, 1101, 1149, 1195, 1214, 1284, 1284, 1292, 1302, 1314, 1316, 1369, 1399, 1419, 1458, 1458, 1460, 1462, 1470, 1471, 1479, 1482, 1492, 1499, 1524, 1650, 2175, 2988, 3023, 3024, 3025, 3043, 3055, 3080, 3083, 3104, 3105, 3107, 3109, 3110, 3110, 3111, 3128, 3133, 3142, 3463
Zero-point energy: 166.3 kcal/mol
Entropy at 298.15 K (vibrations below 60 cm^-1 counted as 60): 547.4 J/(mol K)
Rotational constants (GHz): 1.429, 0.310, 0.285

## C#CCCN(C)/C=C\c1ccc([N+](=O)[O-])cc1, C13H14N2O2

31
C#CCCN(C)/C=C\c1ccc([N+](=O)[O-])cc1
C -3.423 -0.358 0.976
C -2.709 -1.000 1.705
C -1.806 -1.736 2.584
C -0.678 -0.845 3.122
N 0.117 -0.248 2.079
C 1.001 -1.118 1.344
C 0.000 1.090 1.817
C 0.342 1.781 0.705
C 0.615 1.272 -0.637
C 1.550 1.918 -1.460
C 1.783 1.494 -2.758
C 1.062 0.412 -3.243
N 1.301 -0.044 -4.612
O 2.123 0.567 -5.281
O 0.665 -1.011 -5.010
C 0.109 -0.238 -2.473
C -0.113 0.199 -1.176
H -4.060 0.202 0.337
H -2.363 -2.153 3.425
H -1.377 -2.578 2.039
H -1.108 -0.046 3.724
H -0.037 -1.453 3.767
H 1.414 -1.855 2.035
H 0.516 -1.650 0.521
H 1.816 -0.531 0.926
H -0.370 1.655 2.665
H 0.357 2.857 0.815
H 2.105 2.758 -1.066
H 2.507 1.980 -3.392
H -0.451 -1.056 -2.898
H -0.887 -0.264 -0.580

Harmonic vibrations (cm^-1): 29, 35, 41, 56, 67, 86, 143, 163, 170, 205, 250, 273, 292, 304, 337, 348, 381, 427, 437, 471, 524, 541, 566, 620, 636, 654, 659, 702, 723, 730, 773, 786, 838, 852, 862, 871, 906, 936, 950, 988, 1009, 1020, 1032, 1058, 1098, 1121, 1133, 1152, 1182, 1198, 1229, 1249, 1265, 1308, 1329, 1343, 1360, 1380, 1398, 1435, 1442, 1456, 1478, 1480, 1492, 1496, 1526, 1538, 1572, 1639, 1642, 1681, 2178, 3010, 3022, 3046, 3071, 3085, 3106, 3127, 3145, 3179, 3188, 3189, 3230, 3232, 3460
Zero-point energy: 155.3 kcal/mol
Entropy at 298.15 K (vibrations below 60 cm^-1 counted as 60): 543.0 J/(mol K)
Rotational constants (GHz): 0.954, 0.229, 0.208

## C#CCN(C)/C=C\C(=O)O, C7H9NO2

19
C#CCN(C)/C=C\C(=O)O
C -2.261 1.211 1.510
C -1.119 0.835 1.423
C 0.260 0.348 1.289
N 0.323 -0.892 0.528
C -0.166 -2.050 1.259
C 0.226 -0.923 -0.824
C 0.444 -0.010 -1.809
C 0.999 1.329 -1.757
O 1.565 1.887 -0.837
O 0.867 1.947 -2.957
H -3.262 1.558 1.580
H 0.874 1.100 0.803
H 0.674 0.152 2.278
H -0.027 -2.947 0.663
H -1.225 -1.944 1.512
H 0.402 -2.157 2.181
H -0.086 -1.896 -1.183
H 0.215 -0.355 -2.805
H 1.297 2.804 -2.852
'''
The text goes on here.

It’s hard to give up something that valuable—even if your own study debunks it.